2017, a friend has a little male orange cat, jumping up and down happily every day. Made his own game. He had a favorite place; it’s a high coffee table at sofa side. There are two piles of books on top of that, he liked to lie on top of that, take a nap, or look around.
2017年,朋友家有只小公猫 ,橘色 ,每天快乐地跳上跳下 做自己的游戏。它有一个最喜欢的地方,是朋友家沙发边的高高的茶几 ,上面有两堆朋友的书 ,它喜欢趴在上面打盹 ,或者看四周。
2050, there was a huge starship landed on the earth, the alien came out with technology several centuries advanced to the earth, instantly the earth was fallen into Alien’s rule. Fortunately, the aliens are not cruel, they treated human beings, more human than human kind … There’s no more killing, no more natural disasters, no pollution, and they even cure almost all human diseases, human life expectancy to around 150 years old.
There’s only one thing those aliens want from the earth, "the leaves of the plane tree", Yes, those plane trees (or in some places it is called parasol tree or Lodon plane trees) you will find those trees at Shanghai Fuxing Road or Ave Champs-Élysées in Paris, or many other cities, very common, it is said that chewing the leaves will comfort Aliens, get them happy and eliminate their loneliness. The plane trees began to grow more and more on the earth...
Pasted in at this point: a table of results
=====
**Computed isomers (gas phase, 298.15 K, ±0.2 kcal/mol)**

C12H14ClNO2

isomer: enthalpy above the lowest of these (kcal/mol)
- CN(C)/C(O)=C\C(=O)Cc1ccc(Cl)cc1: 18.5
- CN(C)/C(O)=C/C(=O)Cc1ccc(Cl)cc1: 0.0

C8H11FO

- CC(=O)[C@H]1CCC=C[C@H]1F: 0.4
- CC(=O)[C@H]1CCC=C[C@@H]1F: 0.0
=====
-- end --
One day, the time was coming, like all the pets in city, friend brought him to the hospital, made a small operation (castrated). You will not be able to keep the cat at home if you don’t do that surgery. Surgery was completed, the orange cat came back, and everyone can see the sadness in his eyes, unhappiness from the hurt of both physical and psychological. The cat didn’t want to drink and eat. He walked around at the familiar places at home, after much hesitation, finally, he jumped onto the favorite book piles, the books piles on the coffee table...But, everything is changed….those joy, Leisure, didn’t come back......
有一天,时间到了,就像所有家养的猫那样,朋友把它带去了医院,做了一个小手术 (阉割了),因为不做这个手术,家里是养不住它的。 手术完毕,它回来了,幽怨的眼神,闷闷不乐 ,身体加心理的不愉快。它不想喝水,不想吃肉。猫在家里熟悉的地方走来走去, 想来想去,终于,它跳上了这个最喜欢的书堆... 然而一切都变了.. 那时候的愉快 ,闲适, 都回不来了......
One day, aliens announced that without natural disasters or wars, as the number of human beings has reached an unimaginable figure. Planting areas of rice, wheat, corn has been repeatedly expanded. That made the national planning of plane tree farm greatly decreased, in order to ensure that amount of human being can be maintained stable, from now on all human being females have to accept a "God’s selection", every 100 females, only 3 who get the lucky draw can get birth, twice in her life time, all the other women will lose fertility in a sudden, in a painless technology, Human beings cannot resist, unable to resist, accepted the draw, but all the people, including men, including the woman who get the lucky draw, began to become depressed.
A friend of that friend asked him, "Do you feel guilty when you sent the cat to do this surgery?" Friend replied: "he would wander outside, will be injured, will be hungry, will be sick, will be sun and rain without a shelter, maybe you think it’s more right to let him live in free life, but in fact it is also very cruel. And as a home pet, if he does not touch the outside world, then my home is his home, my home is his world, I was his loved one." He confidently replied, "And as far as I know, the owner of cats and dogs of all the civilized cities all do that, otherwise the cats will run out, will make lots of kitty cats, which will bring lots of problems to the city."
朋友的朋友问他,“你把猫咪送去做这个手术,你不觉得难过吗?” 朋友回答:“在外它会流浪 会受伤,会饥饿,会生病,会日晒雨淋,也许你觉得更应该是让他们的自由生活,但其实这也很残忍。 而作为一只家养的猫,如果它没有接触的外界,那我的家就是它的家,我的世界就是它的世界,我就是它的亲人。” 他信心十足地答道,“而且据我所知,所有的文明城市的猫狗主人都是这样做的呀,否则猫会跑出去,生育很多小猫,给城市人类带来问题。”
The sadness of Human being gradually became a major problem on harmonious earth. Fortunately alien technology was very strong. One day, all of the sudden, everyone saw a big white flash; everyone suddenly forgot this birth right thing in their memory. Everyone has become happy again. Only a few people will feel a little depressed when they read this old story from ancient books.
The green leaves of the plane trees sway with the wind, blue sky, white clouds; you can hear whisper of birds and enjoy the nice smell of flowers, human beings and aliens happy to live together.
After a few days, maybe a week, the orange cat seems to forget this, eat more and more, and also enjoy eating. He was back naughty again as his past time. But friend said, sometimes when he watched him sitting next to the window, eyes against these plane trees at the road side, he always felt the cat was not the original orange cat.